By Zack Savitsky

Volcanic eruptions, such as this June 2009 blast from Sarychev Peak in Russia's Kuril Islands, can propel sulfuric aerosols into Earth’s upper atmosphere that cool the planet for many months. Researchers are modeling solar geoengineering projects after this phenomenon to reduce the effects of climate change. Credit: Pixabay
The heat driving Earth’s fever comes from one place: the sun. A growing research community believes we could buy time by temporarily dimming the sun’s relentless flow of energy onto the planet — an approach called solar geoengineering. Eleven countries, not including the U.S., proposed in March 2019 that the U.N. Environment Assembly expand research in geoengineering, including projects to manage sunlight. But the technological challenges and potential side effects are daunting, and global cooperation remains a major impediment, as highlighted in a contentious Feb. 16 session at the American Association for the Advancement of Science (AAAS) annual meeting.
Catastrophic weather trends and record-high temperatures have sparked a sense of urgency to tackle the consequences of climate change from greenhouse gases that trap heat in the atmosphere, the panelists noted.
“We’re really running out of time on this,” said John Moore, a climate change scientist at the University of Lapland in Finland and Beijing Normal University in China.
Manipulating the environment to mitigate climate risks, broadly known as geoengineering, is no longer viewed as radical. Societies have geoengineered their habitats in other ways for centuries. For example, ancient Chinese farmers controlled annual river floods with dams and canals.
Solar geoengineering is far more elaborate. In the last 50 years, scientists have proposed many ways to do it, including brightening marine clouds and placing a thin sunshield in space. The most widely discussed process involves spraying millions of tons of reflective liquid droplets called aerosols into the stratosphere, Earth's upper atmosphere. This high, hazy veil would reflect some of the sun’s radiation back into space and effectively cool the planet.
Massive volcanic eruptions do this naturally. The June 1991 eruption of Mount Pinatubo in the Philippines injected nearly 20 million tons of sulfur dioxide and ash into the stratosphere, cooling Earth's surface by about 1°F (0.5°C) for two years.
To mimic this effect, researchers have envisioned sending a fleet of 100 aircraft on 600,000 flights over five years, spraying 1.5 million tons of sulfuric acid aerosols into the atmosphere. The droplets would shield around 1 percent of the sun’s light, said David Keith, an applied physicist at Harvard University and director of Harvard’s Solar Geoengineering Research Program.
One percent may not sound significant. But even that slight dimming, Keith noted, could slow the pace of change in regional precipitation and cyclone intensity, as well as temperature and sea level rise.
“What we’ve learned recently makes it look more useful than we thought,” Keith said during the session.
But not all panelists shared his sentiment.
Gernot Klepper of the Kiel Institute for the World Economy in Germany discussed his nation’s more critical stance on the practicality and unknown side effects of solar geoengineering. “Both in terms of affordability and effectiveness, the more we know, the less promising the results are,” he said.
Speakers did agree on the most vexing issue: Solar geoengineering cannot be done locally. Because winds would carry the high-flying aerosols along longitudinal lines and across national boundaries, any large-scale environmental manipulation project would require international consensus, Klepper said.
“Doing anything unilaterally would be utterly disturbing to an already really threatened international architecture of political cooperation,” he said. “And at present, you’ve got a lot of useless people running a lot of the big countries of the world.”
One message from the panelists was clear and consistent: Solar geoengineering would be a palliative treatment — not a cure — for Earth’s heat spells.
Improving the health of the planet requires reducing carbon dioxide emissions significantly and quickly, they said. Without such cuts, geoengineering would prove useless, the speakers stressed during a vigorous audience discussion.
But in combination with greenhouse gas reductions, solar geoengineering could delay the effects of climate change enough to buy more time for nations to decarbonize the atmosphere in other ways, such as planting forests or burying carbon dioxide underground.
The global uncertainty about the logistics and feasibility of solar geoengineering means such efforts remain 10 to 20 years in our future, the panelists agreed.
“It would be ridiculous to talk about actually doing any of this now,” Keith said in a topical lecture. “But there’s a very strong case for having a much larger research effort — a research effort that really needs to be worldwide.”
Zack Savitsky is a junior at the University of Florida studying public relations, physics and Spanish. He founded the Science Communigators club, which creates and aggregates science communication opportunities on campus. He covers research for UF News, coaches science TEDx speakers and copy edits academic manuscripts. Reach him at, and view his work at

# Request
Write out the material below again, unchanged.

# Material
Conformers, calculated (gas phase, atoms numbered as in the SMILES, hydrogens last, machine-learned potential, ±0.1 kcal/mol)

CC(=O)OCNCC(N)=O

| conformer | shape | ΔE (kcal/mol) |
| --- | --- | --- |
| 1 | C1-C2-O4-C5 -179°; C2-O4-C5-N6 -71°; O4-C5-N6-C7 -57°; C5-N6-C7-C8 -159°; N6-C7-C8-N9 17° | 0.00 |
| 2 | C1-C2-O4-C5 172°; C2-O4-C5-N6 -76°; O4-C5-N6-C7 -59°; C5-N6-C7-C8 79°; N6-C7-C8-N9 -154° | 0.59 |
| 3 | C1-C2-O4-C5 179°; C2-O4-C5-N6 -175°; O4-C5-N6-C7 63°; C5-N6-C7-C8 83°; N6-C7-C8-N9 18° | 1.79 |
| 4 | C1-C2-O4-C5 179°; C2-O4-C5-N6 177°; O4-C5-N6-C7 -61°; C5-N6-C7-C8 -159°; N6-C7-C8-N9 16° | 1.88 |

CC(=O)Nc1cc(C#N)on1

| conformer | shape | ΔE (kcal/mol) |
| --- | --- | --- |
| 1 | C1-C2-N4-C5 180°; C2-N4-C5-C6 0° | 0.00 |
| 2 | C1-C2-N4-C5 -1°; C2-N4-C5-C6 -180° | 3.84 |
| 3 | C1-C2-N4-C5 0°; C2-N4-C5-C6 0° | 4.64 |
| 4 | C1-C2-N4-C5 176°; C2-N4-C5-C6 179° | 7.22 |

C#CCCOC(=O)OCC(C)(C)C

| conformer | shape | ΔE (kcal/mol) |
| --- | --- | --- |
| 1 | C2-C3-C4-O5 175°; C3-C4-O5-C6 81°; C4-O5-C6-O7 1°; O5-C6-O8-C9 -179°; C6-O8-C9-C10 -180° | 0.00 |
| 2 | C2-C3-C4-O5 -175°; C3-C4-O5-C6 -82°; C4-O5-C6-O7 0°; O5-C6-O8-C9 -178°; C6-O8-C9-C10 105° | 0.20 |
| 3 | C2-C3-C4-O5 -180°; C3-C4-O5-C6 -180°; C4-O5-C6-O7 0°; O5-C6-O8-C9 180°; C6-O8-C9-C10 -180° | 0.28 |
| 4 | C2-C3-C4-O5 61°; C3-C4-O5-C6 79°; C4-O5-C6-O7 1°; O5-C6-O8-C9 -179°; C6-O8-C9-C10 -179° | 0.47 |
| 5 | C2-C3-C4-O5 179°; C3-C4-O5-C6 175°; C4-O5-C6-O7 -1°; O5-C6-O8-C9 -178°; C6-O8-C9-C10 102° | 0.61 |

# Reply
Conformers, calculated (gas phase, atoms numbered as in the SMILES, hydrogens last, machine-learned potential, ±0.1 kcal/mol)

CC(=O)OCNCC(N)=O

| conformer | shape | ΔE (kcal/mol) |
| --- | --- | --- |
| 1 | C1-C2-O4-C5 -179°; C2-O4-C5-N6 -71°; O4-C5-N6-C7 -57°; C5-N6-C7-C8 -159°; N6-C7-C8-N9 17° | 0.00 |
| 2 | C1-C2-O4-C5 172°; C2-O4-C5-N6 -76°; O4-C5-N6-C7 -59°; C5-N6-C7-C8 79°; N6-C7-C8-N9 -154° | 0.59 |
| 3 | C1-C2-O4-C5 179°; C2-O4-C5-N6 -175°; O4-C5-N6-C7 63°; C5-N6-C7-C8 83°; N6-C7-C8-N9 18° | 1.79 |
| 4 | C1-C2-O4-C5 179°; C2-O4-C5-N6 177°; O4-C5-N6-C7 -61°; C5-N6-C7-C8 -159°; N6-C7-C8-N9 16° | 1.88 |

CC(=O)Nc1cc(C#N)on1

| conformer | shape | ΔE (kcal/mol) |
| --- | --- | --- |
| 1 | C1-C2-N4-C5 180°; C2-N4-C5-C6 0° | 0.00 |
| 2 | C1-C2-N4-C5 -1°; C2-N4-C5-C6 -180° | 3.84 |
| 3 | C1-C2-N4-C5 0°; C2-N4-C5-C6 0° | 4.64 |
| 4 | C1-C2-N4-C5 176°; C2-N4-C5-C6 179° | 7.22 |

C#CCCOC(=O)OCC(C)(C)C

| conformer | shape | ΔE (kcal/mol) |
| --- | --- | --- |
| 1 | C2-C3-C4-O5 175°; C3-C4-O5-C6 81°; C4-O5-C6-O7 1°; O5-C6-O8-C9 -179°; C6-O8-C9-C10 -180° | 0.00 |
| 2 | C2-C3-C4-O5 -175°; C3-C4-O5-C6 -82°; C4-O5-C6-O7 0°; O5-C6-O8-C9 -178°; C6-O8-C9-C10 105° | 0.20 |
| 3 | C2-C3-C4-O5 -180°; C3-C4-O5-C6 -180°; C4-O5-C6-O7 0°; O5-C6-O8-C9 180°; C6-O8-C9-C10 -180° | 0.28 |
| 4 | C2-C3-C4-O5 61°; C3-C4-O5-C6 79°; C4-O5-C6-O7 1°; O5-C6-O8-C9 -179°; C6-O8-C9-C10 -179° | 0.47 |
| 5 | C2-C3-C4-O5 179°; C3-C4-O5-C6 175°; C4-O5-C6-O7 -1°; O5-C6-O8-C9 -178°; C6-O8-C9-C10 102° | 0.61 |